Goddamn him.
Damn him straight to hell.
I can’t form words. My mouth and tongue are frozen speechless, but my heart pounds violently against my abdomen.
“No.” I growl out, causing his canines to sink so painfully into my neck that I wouldn’t be surprised if there was blood coating my flesh. His hips dig into my ass, rocking so savagely into my backside that my face is now pressed up against a row of books.
“Fuck, Charlotte.” He grinds out as if he’s in pain. My body instinctively arches into him even when I’ve told him no, and that's when I feel his mouth leave my body, and realize he’s dropped down onto his knees behind me. His hands quickly reach for the top of leggings, and he swiftly drags them down my legs until my bare ass is on display. “Just because I can’t get my cock in you doesn’t mean I’m not going to fuck you.” Each one of his large hands grabs a handful of my ass and squeezes until a desperate cry falls from my mouth. “My tongue has yet to fill you.” He pries my ass apart, exposing me inside the library stocked with crucifixes and godly scriptures that will be witnessing all my sins. Guilt suddenly crashes through me, but my depraved side is eager to be eaten.
As he leans in and spreads me further, I feel his warm breath dance over both holes. My ass puckers while my clit throbs, waiting impatiently for either the drag of his tongue or the touch of his finger to assault me. “You gonna tell me why you’re here?” He asks as his lips barely graze against my pussy causing my anger to skyrocket.
Was this his game all along? Use my weakened state against me as if I’ll spill all my secrets to him?
“You gonna divulge your past, Arsen?” I growl. “Because I’d love to know how you became such a dick.”
The second the word ‘dick’ flies out of my mouth, I feel his wet tongue slide across my slit in one agonizing drag. My whole body ignites from the short sampling he had of me, sending blistering flames across every aching part of me that was desperate for his touch. My top teeth stab the skin of my lower lip, stifling the moans that were on the threshold of escaping my mouth.
Next comes calculated results. The text continues afterwards.
____________
Relaxed crystal structures (computed, from a machine-learned potential, ±6 kJ/mol per atom)

### UCr3
Space group Fm-3m (No. 225), 16 atoms in the conventional cell
Cell: a = 6.150 Å
U ×4 at 0.5000 0.5000 0.5000
Cr ×8 at 0.2500 0.2500 0.2500
Cr ×4 at 0.0000 0.0000 0.0000
Volume 58.2 Å³ per formula unit, formation energy 132 kJ/mol

---

### Ca2Ni10H
Space group P3m1 (No. 156), 13 atoms in the conventional cell
Cell: a = 4.964 Å, c = 7.912 Å
Ca ×1 at 0.6667 0.3333 0.9995
Ca ×1 at 0.6667 0.3333 0.4984
Ni ×1 at 0.3333 0.6667 0.0125
Ni ×1 at 0.0000 0.0000 0.0032
Ni ×3 at 0.1595 0.8405 0.7454
Ni ×1 at 0.3333 0.6667 0.4981
Ni ×1 at 0.0000 0.0000 0.4974
Ni ×3 at 0.1659 0.8341 0.2523
H ×1 at 0.3333 0.6667 0.8132
Volume 168.8 Å³ per formula unit, formation energy -68 kJ/mol

---

### Hf9W4Fe
Space group P6_3/mmc (No. 194), 28 atoms in the conventional cell
Cell: a = 8.659 Å, c = 8.444 Å
Hf ×12 at 0.2012 0.7988 0.9413
Hf ×6 at 0.5403 0.4597 0.7500
Fe ×2 at 0.3333 0.6667 0.7500
W ×6 at 0.8887 0.1113 0.7500
W ×2 at 0.0000 0.0000 0.0000
Volume 274.1 Å³ per formula unit, formation energy -103 kJ/mol

Relaxed crystal structures (±0.03 eV/atom)

DyTe3O8
Space group P1 (No. 1), 24 atoms in the conventional cell
Cell: a = 5.554 Å, b = 6.940 Å, c = 9.853 Å, α = 73.15 °, β = 74.38 °, γ = 66.73 °
Dy ×1 at 0.5567 0.2551 0.7475; neighbours 8 O at 2.29–2.51 Å
Dy ×1 at 0.4434 0.7449 0.2577; neighbours 8 O at 2.26–2.56 Å
Te ×1 at 0.8660 0.6050 0.8508; neighbours 4 O at 1.88–2.21 Å
Te ×1 at 0.6900 0.0698 0.3593; neighbours 4 O at 1.91–2.09 Å
Te ×1 at 0.9941 0.5069 0.5032; neighbours 6 O at 1.86–1.99 Å
Te ×1 at 0.9884 0.9859 0.0056; neighbours 4 O at 1.88–2.17 Å
Te ×1 at 0.2911 0.9460 0.6498; neighbours 4 O at 1.93–2.20 Å
Te ×1 at 0.1428 0.4236 0.1404; neighbours 4 O at 1.84–2.22 Å
O ×1 at 0.7612 0.2557 0.9209; neighbours 1 Te at 1.89 Å, 1 Dy at 2.29 Å
O ×1 at 0.9818 0.8066 0.4154; neighbours 2 Te at 1.96–1.99 Å, 1 Dy at 2.56 Å
O ×1 at 0.8717 0.8866 0.7973; neighbours 1 Te at 1.88 Å, 1 Dy at 2.46 Å
O ×1 at 0.5729 0.0644 0.5804; neighbours 2 Te at 1.93–2.09 Å, 1 Dy at 2.36 Å
O ×1 at 0.2903 0.0406 0.8214; neighbours 2 Te at 1.98–2.17 Å, 1 Dy at 2.34 Å
O ×1 at 0.3420 0.4355 0.4024; neighbours 1 Te at 1.86 Å, 1 Dy at 2.39 Å
O ×1 at 0.8043 0.5960 0.0830; neighbours 2 Te at 1.92–2.21 Å, 1 Dy at 2.36 Å
O ×1 at 0.8642 0.5087 0.3406; neighbours 2 Te at 1.92–2.22 Å, 1 Dy at 2.46 Å
O ×1 at 0.1288 0.5124 0.6666; neighbours 2 Te at 1.96–2.08 Å, 1 Dy at 2.51 Å
O ×1 at 0.2100 0.4559 0.9128; neighbours 2 Te at 1.95–2.13 Å, 1 Dy at 2.41 Å
O ×1 at 0.6541 0.5715 0.6155; neighbours 1 Te at 1.87 Å, 1 Dy at 2.39 Å
O ×1 at 0.6877 0.9820 0.1848; neighbours 2 Te at 1.99–2.08 Å, 1 Dy at 2.37 Å
O ×1 at 0.4007 0.9638 0.4160; neighbours 2 Te at 1.91–2.20 Å, 1 Dy at 2.38 Å
O ×1 at 0.1582 0.0497 0.1201; neighbours 1 Te at 1.88 Å, 1 Dy at 2.38 Å
O ×1 at 0.0025 0.2083 0.5926; neighbours 2 Te at 1.95–1.99 Å, 1 Dy at 2.49 Å
O ×1 at 0.2971 0.6252 0.1158; neighbours 1 Te at 1.84 Å, 1 Dy at 2.26 Å
Volume 164.3 Å³ per formula unit, formation energy -1.747 eV/atom

Cs3TaO8
Space group I-42m (No. 121), 24 atoms in the conventional cell
Cell: a = 7.352 Å, c = 8.192 Å
Cs ×2 at 0.0000 0.0000 0.5000; neighbours 8 O at 2.95–3.15 Å
Cs ×4 at 0.0000 0.5000 0.7500; neighbours 12 O at 2.94–3.44 Å
Ta ×2 at 0.0000 0.0000 0.0000; neighbours 8 O at 2.00–2.05 Å
O ×8 at 0.8702 0.8702 0.1795; neighbours 1 O at 1.51 Å, 1 Ta at 2.00 Å, 3 Cs at 2.94 Å
____________
“If I were a gentleman, you wouldn’t be getting your ass licked or pussy eaten. So be fucking thankful I’m a dick because I’m about to ravage your body.” His harsh voice vibrates against the outer lips of my pussy, sending a wave of shocks down my legs and to my curling toes. I wanted to dispute his crude comment badly, but deep down, I knew he was right.
Would I honestly be here right now if he were any other man?
His tongue comes back for seconds, flicking at my clit with a softness that has my nerve ends exploding with pure unfiltered ecstasy. My hand that was gripping the shelf is now pressed against my mouth like a muzzle, hushing the cries of pleasure that are trapped in the back of my throat.
Give me your whole mouth dammit.
His short jabs against my center were maddening. It was just enough to send me over the edge, but I needed more. Arching and bending my back to a slightly painful degree, I hoped he’d take the subtle hint that I needed much more than his soft licks.
“Beg, angel.” He whispers against me. “Beg for more, and I’ll fucking devour you until God himself can hear your cries.”
Why did he have to be so crude yet so damn intoxicating?
Practically foaming at the mouth and soaking my thighs, I’m almost positive Arsen's face is now covered in my wetness. I fight every demon inside me that's telling me to leave.
He’s had a taste, now leave before you fall deeper under his spell. Leave before he fucking ruins you and spits you out.
Don’t let him win.
“Give me your words, Charlotte.” He demands. “Give me what I want to hear.”
With heavy reluctance, I push aside God’s plan for me and let Arsen fully corrupt me.
“Eat me like I’m yours, Arsen.”
A primal growl fills the air. The hands on my ass forcibly spread me wide and, finally, with purpose and brutality, his mouth suctions over my cunt. His tongue slashes all around me, diving deep into every dip and crevice until ultimately sinking far into my hole. The sensation is ethereal as twinkling stars begin to blur my vision with each swipe and suction of his mouth. Arsen eats me with fury, with the sole purpose of engraving himself into my body as if I’d ever forget our experience. Almost like he wanted to leave an everlasting imprint on me with his tongue, assuring that no one else could possibly make me feel this way. That he and only he would be the origin of my release.
“You taste like poison.” He drags the width of his tongue down my slit and toward my virgin asshole, where he circles the tip around my hole. “So fucking good, yet so damn deadly.” He dips inside me, causing a foreign feeling to crawl up my spine and expand into something euphoric.
“God, Arsen.” I sigh, letting his mouth explore every exposed inch of me as if I belong to him. And he stayed true to his word, too. That he’d ravage my body, but what he didn’t know was that he was destroying me as well. Ruining every single chance that I have at beating this addiction.
Because now that Arsen has had me, I’d never stop wanting more.
“You think this will be enough for you? For us?” He continues his soft jabs around my ass but then, with savage force, shoves two fingers inside my pussy. He thrusts in tempo with his tongue, creating the most dizzying effect on me that every muscle in my legs feels like jello.
“It’s enough for now.” I lie, knowing my words would piss him off. Growling, he plunges into me with such powerful force that a deafening scream rips through my mouth and echoes all around us.
“Lie again, and I’ll get my fucking fix from someone else.” He thunders as I feel my once fiery veins become doused with ice-cold rage.
Was he seriously talking about fucking someone else while he has his tongue in my ass?